<<<
## Computed heats of reaction (isolated molecules, 298.15 K, ±0.4 to 1 kcal/mol)

reaction	type	reaction enthalpy (kcal/mol)
NC(=O)C1CCCC1Cc1ccccc1 + C = CC1CCCC1Cc1ccccc1 + NC=O	exchange of groups with methane	11.0
NC(=O)C1CCCC1Cc1ccccc1 + C = CC1CCCC1C(N)=O + Cc1ccccc1	exchange of groups with methane	5.4
NC(=O)C1CCCC1Cc1ccccc1 + ClCl = NC(=O)C1CC(Cl)CC1Cc1ccccc1 + Cl	chlorination of a saturated carbon	-30.1
NC(=O)C1CCCC1Cc1ccccc1 + O[N+](=O)[O-] = NC(=O)C1CCCC1Cc1ccccc1[N+](=O)[O-] + O	nitration of the aromatic ring with nitric acid	-27.3
O=C(Br)CS + ClCl = O=C(Br)C(S)Cl + Cl	chlorination of a saturated carbon	-23.9
O=C(Br)CS + Cl = O=C(Cl)CS + Br	exchange of bromine for chlorine	1.2
O=C(Br)CS + C = CCS + O=CBr	exchange of groups with methane	8.6
O=C(Br)CS + C = CC(=O)Br + CS	exchange of groups with methane	0.6
COC(=O)CCC(=O)c1ccc(OC)cc1 + O[N+](=O)[O-] = COC(=O)CCC(=O)c1ccc(OC)cc1[N+](=O)[O-] + O	nitration of the aromatic ring with nitric acid	-25.3
COC(=O)CCC(=O)c1ccc(OC)cc1 + C#N = COC(=O)CCC(O)(C#N)c1ccc(OC)cc1	addition of hydrogen cyanide to the carbonyl group	-7.4
COC(=O)CCC(=O)c1ccc(OC)cc1 + ClCl = COC(=O)CCC(=O)c1ccc(OC)c(Cl)c1 + Cl	chlorination of the aromatic ring	-27.2
COC(=O)CCC(=O)c1ccc(OC)cc1 + ClCl = COC(=O)CCC(=O)c1ccc(OC)cc1Cl + Cl	chlorination of the aromatic ring	-25.3
C[N+](C)([O-])CCO = C=C[N+](C)(C)[O-] + O	loss of water	16.2
C[N+](C)([O-])CCO + C = CC[N+](C)(C)[O-] + CO	exchange of groups with methane	10.8
C[N+](C)([O-])CCO + ClCl = C[N+](C)([O-])C(Cl)CO + Cl	chlorination of a saturated carbon	-29.5
C[N+](C)([O-])CCO + C = CCO + C[N+](C)(C)[O-]	exchange of groups with methane	9.4
>>>

How many lines above contain "isolated"?

1

took over as a full-time Chairman-cum-Managing Director (CMD) of Air-India (A-I) last week. He will have a tenure of three years. There must be something special about the 55-year-old IAS officer of the Tripura cadre because he is the first full-time CMD to be appointed for A-I after a gap of nine years, a period that coincided with serious attempts by the government to privatise the airline. |
Thulasidas has been pitchforked into the A-I cockpit at a critical time. Despite posting a net profit of Rs 134 crore in 2002-03, the airline is reeling under cumulative operating losses of Rs 303.12 crore on nine out of its 10 routes. |
A few years ago, the government called off its privatisation plans because the airline did not fetch a "fair value". |
Son of a school-teacher, the soft-spoken Keralite remains unfazed by the carrier's operating losses. He has a clear idea of what he wants to do. |
"Air India should be the best airline in the world. To attain those heights will require team effort. So I will focus on building the team first. Quality, profits and employee satisfaction will be my focus areas," he says. |
Within 48 hours of his appointment, Thulasidas held a series of meetings with A-I top brass to understand the business. |
Sources in the aviation ministry say his appointment is strategic in nature. "It reflects the Centre's clear plan to decide on the fate of A-I within a time-frame of three years," says a senior bureaucrat. |
Thulasidas takes over at a time when the operational integration of the two national carriers "" A-I and Indian Airlines (IA) "" is gaining momentum. |
It also comes close on the heels of the A-I board approving its fleet acquisition plan which entails buying 10 long-range and 18 short-range aircraft for roughly Rs 10,000 crore. |
Add to this the fact that the government is talking about an open sky policy, and the challenge before A-I is truly formidable. |
There are 37 international airlines operating at Mumbai airport and Indian carriers account for a mere 24 per cent of the international flights. |
Further, while the foreign carriers utilise 44 of the 46 active air service agreements (ASAs), the Indian carriers operate only 20. |
"If this continues, the national carriers run the risk of becoming fringe players," says an aviation industry source. It's certainly not going to be a joy-ride for Thulasidas. |
For one, the airline's pilots may have been tamed for the time being but given an opportunity they are capable of striking back. |
By its very nature A-I arouses strong passions and Thulasidas could find himself running into turbulent weather for taking any unpleasant decisions like privatisation. |
For the time being, he appears to have got off to a good start by striking the right chord with A-I employees. |
"Our new CMD is a very good listener. He is not overpowering by nature and does not project a high profile," says an A-I employee closely associated with the CMD's office. |
He also seems to be enjoying the backing of the powers-that-be. Ashok Saikia, the joint secretary in the PMO, is said to have thrown his weight behind his appointment. |
An IAS officer of 1972 batch, Thulasidas was chief secretary to Tripura before his new job. An ardent admirer of T S Eliot, Thulasidas's passion was English literature, in which he acquired a post-graduate degree. |
After that, he taught briefly in a college in Kerala and even enrolled himself for PhD in the University of Kerala. |
But he was selected for the IAS before he completed his doctoral thesis and was allotted to the Manipur-Tripura cadre. |
Given a choice, Thulasidas would have preferred journalism but he took the plunge in the civil services because he had just a year left to cross the upper age limit for the exam. |
What he regrets even today is that he had to quit American theatre school after he joined the Indian Administrative Services. |
He is not, however, a fledgling to aviation. He has been under secretary, ministry of civil aviation; director (Air), ministry of defence; and joint secretary (Air), ministry of defence. |
In his new assignment "" the toughest one in his career "" he can draw comfort from the example of M Damodaran, the man who took over the Unit Trust of India after its worst crisis. Like Thulasidas, Damodaran is also a former chief secretary of Tripura. |
"There is something about Tripura that prepares one to take on heavier responsibilities," says the new CMD of A-I. Nothing can be heavier than keeping A-I flying in the present competitive environment. |